Waterskiing and wakeboarding offers a wide variety of ways in which you can participate. The following guide is designed to give an overview of the many exciting disciplines that exist within the sport so that you know your "kneeboard" from your "barefoot".
Wakeboarding has many features in common with sports such as snowboarding, waterskiing, surfing and skateboarding but is very much a sport in its own right. In fact, wakeboarding has been said to be the fastest growing water sport in the world.
As with waterskiing, the rider is towed behind either a boat or a cable setup, but typically at slower speeds (18 - 24mph).
The rider wears a single board with stationary non-release bindings for each foot, standing sideways as with a snowboard or skateboard. The boards, which can float, are typically 130 - 147cm long and up to 45cm wide and convex (tips 15 - 25cm).
The rope is mounted about 2 metres above the water line and the boat is weighted and trimmed, with strategically placed large water ballast tanks in order to give a larger wake. The wake is used as kickers or ramps would be in other board sports. Steering the board using a combination of body direction and cutting the edges into the water, the rider cuts rapidly in toward the wake, using it to launch themselves into the air.
As with many freestyle sports such as snowboarding and surfing, there is almost an entire language of terms to describe various tricks. The sport is growing enormously in popularity, with many participants finding it relatively straightforward to learn, whilst offering a massive opportunity for self-expression.
A more advanced variation is wakeskating, which has extremely close ties to street skateboarding. This consists of a similar shaped board with no bindings. The rider stands on the board either barefoot or wearing a pair of trainers and performs tricks that would typically be performed on a skateboard.

Waterskiing is an exciting, exhilarating water sport, combining technique and agility with speed and fitness.
Recreational waterskiing is very similar to alpine skiing. Both activities incorporate a similar body position and motion, with the key differences being the shape of the skis, the bindings and the surface upon which they are performed.
Recreational skiers usually learn to waterski with a ski on each foot. As they improve, skiers progress onto a single ski (mono), with one foot behind the other in separate bindings.
Variations of the sport include slalom, trick, jump, racing and barefoot skiing.
Beginners are usually pulled along at speeds of 18-22mph, whereas more experienced skiers are towed at speeds up to 36mph. Once confidence is gained, faster speeds help the skier by giving greater lift and stability.
Within the confines of being towed behind the boat, skiers can control their direction by balancing their weight on different sides of their ski in order to travel back and forth across the wake.

Slalom is all about technique and skill, incorporating reaction time, rhythm, strength, coordination and balance.
The goal for the skier is to pass through the slalom course while being pulled by the ski boat on an 18.25m rope. Whilst this may sound straightforward, there are many elements that can combine to make this extremely difficult…
To complete the course, the skier must pass inside two entrance gates, ski around 6 buoys (three each side of the boat) and ski through two exit gates. In competition, skiers run the course at the start speed of 24mph, with the boat speed increasing by 2mph after each completed pass until the speed reaches 36mph for men and 34mph for veterans, juniors and women.
As if this was not enough, slalom becomes even more challenging when the rope length shortens after each successful pass until the rope is just 9.75m. The World slalom record is one and a half buoy at 9.75m.

Trick skiing is slightly different from waterskiing. The skis are shorter, have no fins, and are purposely designed to do tricks. "Tricking" is highly creative and is extremely fun to learn. In competition, each skier has two twenty second passes, during which they have the freedom to complete as many tricks as possible.
The tricks may vary from simple 180 degree turns on the surface of the water, to a somersault with twist. The points awarded for each trick are based on difficulty. The skier may not repeat any trick, although they may perform the same trick in the opposite rotational direction. This is called a “reverse” trick.
The boat speed for tricks is much slower than for slalom at around 18 - 20 mph, and each skier chooses their own speed. For each trick, the judges must decide whether it was performed within the rules and time.

-- simulation data --
/*
## Crystal structures (calculated, ±0.05 eV/atom)

Na2MgTiO3
Space group Pm (No. 6), 7 atoms in the conventional cell
Cell: a = 5.414 Å, b = 3.035 Å, c = 5.673 Å, β = 108.65 °
Na ×1 at 0.6184 0.5000 0.5328
Na ×1 at 0.1401 0.0000 0.5384
Mg ×1 at 0.6065 0.0000 0.0114
Ti ×1 at 0.1322 0.5000 0.0228
O ×1 at 0.3484 0.0000 0.2262
O ×1 at 0.9048 0.0000 0.8405
O ×1 at 0.3902 0.5000 0.8279
Volume 88.3 Å³ per formula unit, formation energy -2.213 eV/atom

HoNi2Sb2
Space group P4/nmm (No. 129), 10 atoms in the conventional cell, origin choice 2
Cell: a = 4.323 Å, c = 10.095 Å
Ho ×2 at 0.2500 0.2500 0.2332
Ni ×2 at 0.2500 0.7500 0.0000
Ni ×2 at 0.2500 0.2500 0.6294
Sb ×2 at 0.2500 0.7500 0.5000
Sb ×2 at 0.2500 0.2500 0.8707
Volume 94.3 Å³ per formula unit, formation energy -0.658 eV/atom

LiSbP2O7
Space group P2_1/c (No. 14), 88 atoms in the conventional cell
Cell: a = 8.270 Å, b = 16.939 Å, c = 8.390 Å, β = 93.29 °
Li ×4 at 0.7016 0.9276 0.2105
Li ×4 at 0.8469 0.2437 0.3698
Sb ×4 at 0.6334 0.3820 0.0958
Sb ×4 at 0.8901 0.6353 0.3792
P ×4 at 0.5274 0.2994 0.4644
P ×4 at 0.7796 0.5798 0.0423
P ×4 at 0.7282 0.1008 0.1992
P ×4 at 0.9797 0.8203 0.3399
O ×4 at 0.5069 0.2147 0.5256
O ×4 at 0.6164 0.9307 0.4535
O ×4 at 0.5895 0.1541 0.1232
O ×4 at 0.6581 0.3020 0.3471
O ×4 at 0.6287 0.8389 0.0872
O ×4 at 0.6754 0.0909 0.3679
O ×4 at 0.7895 0.6522 0.1556
O ×4 at 0.8495 0.5096 0.1258
O ×4 at 0.7497 0.0252 0.1145
O ×4 at 0.8734 0.7512 0.3905
O ×4 at 0.8838 0.1541 0.2047
O ×4 at 0.8855 0.8963 0.3905
O ×4 at 0.8584 0.3152 0.0624
O ×4 at 0.0009 0.8255 0.1652
Volume 146.7 Å³ per formula unit, formation energy -2.257 eV/atom

YLuCu2
Space group Fm-3m (No. 225), 16 atoms in the conventional cell
Cell: a = 6.841 Å
Y ×4 at 0.5000 0.5000 0.0000
Lu ×4 at 0.5000 0.0000 0.0000
Cu ×8 at 0.2500 0.7500 0.7500
Volume 80.0 Å³ per formula unit, formation energy -0.232 eV/atom

SbP2O7
Space group P1 (No. 1), 20 atoms in the conventional cell
Cell: a = 4.796 Å, b = 6.999 Å, c = 8.454 Å, α = 91.99 °, β = 90.07 °, γ = 108.25 °
Sb ×1 at 0.2255 0.7092 0.4553
Sb ×1 at 0.7733 0.2600 0.9434
P ×1 at 0.4007 0.5380 0.1295
P ×1 at 0.1838 0.0948 0.6912
P ×1 at 0.8043 0.9150 0.2574
P ×1 at 0.6106 0.4645 0.6243
O ×1 at 0.0570 0.8274 0.2902
O ×1 at 0.1542 0.8840 0.6182
O ×1 at 0.1690 0.5130 0.0057
O ×1 at 0.2826 0.5140 0.3009
O ×1 at 0.4070 0.5958 0.6195
O ×1 at 0.6128 0.8899 0.4075
O ×1 at 0.6052 0.7673 0.1238
O ×1 at 0.4200 0.2435 0.5776
O ×1 at 0.3174 0.1185 0.8549
O ×1 at 0.5907 0.4039 0.1112
O ×1 at 0.7362 0.4808 0.7889
O ×1 at 0.8387 0.5176 0.4936
O ×1 at 0.9060 0.1198 0.2009
O ×1 at 0.9049 0.1431 0.6828
Volume 134.7 Å³ per formula unit, formation energy -2.159 eV/atom

Tl4Hg3Sb2As8S20
Space group Aea2 (No. 41), 148 atoms in the conventional cell
Cell: a = 11.246 Å, b = 23.244 Å, c = 13.313 Å
Tl ×8 at 0.5617 0.2274 0.2475
Tl ×8 at 0.2978 0.3876 0.2446
Hg ×8 at 0.5719 0.4420 0.4960
Hg ×4 at 0.0000 0.5000 0.4997
Sb ×8 at 0.2902 0.1577 0.5063
As ×8 at 0.8990 0.4461 0.2579
As ×8 at 0.9055 0.1976 0.4946
As ×8 at 0.6099 0.2066 0.4986
As ×8 at 0.3964 0.0485 0.7399
S ×8 at 0.8254 0.0002 0.3753
S ×8 at 0.2477 0.3650 0.4956
S ×8 at 0.9789 0.3334 0.6085
S ×8 at 0.9852 0.4082 0.3936
S ×8 at 0.2535 0.1188 0.7411
S ×8 at 0.6882 0.2658 0.6164
S ×8 at 0.9746 0.3429 0.8845
S ×8 at 0.6810 0.0056 0.6184
S ×8 at 0.5253 0.0920 0.1442
S ×8 at 0.1704 0.2355 0.8841
Volume 870.0 Å³ per formula unit, formation energy -0.259 eV/atom

La5S8
Space group C2 (No. 5), 26 atoms in the conventional cell
*/

In this event the skier passes over a ramp (6′ for men and 5′ for women), lands and recovers to ski through a set course. Each skier has three attempts at the ramp. The skier attempts to position themselves as wide as possible to the side of the boat and cut as late as possible at the ramp to generate the most speed and spring possible. All that matters is distance jumped and not the style used to achieve that distance.
Skiers can generate speeds of up to 70mph onto the ramp and cover distances in excess of 200ft.

# Crystal structure (computed, ±1.2 kcal/mol per atom)

### Ba3ZnHg10
Space group Pmm2 (No. 25), 28 atoms in the conventional cell
Cell: a = 7.022 Å, b = 16.954 Å, c = 6.227 Å
Ba ×1 at 0.5000 0.5000 0.4543; neighbours 16 Hg at 3.46–3.87 Å, 4 Ba at 5.03 Å
Ba ×1 at 0.0000 0.0000 0.5491; neighbours 12 Hg at 3.42–3.88 Å, 4 Zn at 3.54–3.72 Å, 4 Ba at 4.97 Å
Ba ×2 at 0.5000 0.8198 0.8278; neighbours 14 Hg at 3.52–3.79 Å, 2 Zn at 3.92 Å, 4 Ba at 4.70–4.97 Å
Ba ×2 at 0.0000 0.6843 0.1682; neighbours 15 Hg at 3.44–3.88 Å, 1 Zn at 3.60 Å, 4 Ba at 4.70–5.03 Å
Zn ×2 at 0.0000 0.1096 0.0324; neighbours 5 Hg at 2.68–2.77 Å, 5 Ba at 3.54–3.92 Å
Hg ×2 at 0.5000 0.2929 0.3539; neighbours 5 Hg at 2.81–2.96 Å, 5 Ba at 3.52–3.79 Å
Hg ×2 at 0.0000 0.1981 0.6755; neighbours 1 Zn at 2.68 Å, 4 Hg at 3.01–3.04 Å, 5 Ba at 3.45–3.74 Å
Hg ×4 at 0.7907 0.3527 0.6566; neighbours 6 Hg at 2.89–3.19 Å, 4 Ba at 3.44–3.72 Å
Hg ×4 at 0.7214 0.1445 0.3310; neighbours 1 Zn at 2.76 Å, 5 Hg at 2.96–3.14 Å, 4 Ba at 3.42–3.64 Å
Hg ×2 at 0.8004 0.5000 0.9751; neighbours 5 Hg at 2.80–3.19 Å, 4 Ba at 3.63–3.87 Å
Hg ×2 at 0.7066 0.0000 0.0214; neighbours 2 Zn at 2.77 Å, 3 Hg at 2.90–3.12 Å, 4 Ba at 3.59–3.88 Å
Hg ×1 at 0.5000 0.0000 0.5216; neighbours 4 Hg at 3.14 Å, 4 Ba at 3.52–3.60 Å
Hg ×1 at 0.0000 0.5000 0.4652; neighbours 4 Hg at 3.13 Å, 4 Ba at 3.51–3.63 Å
Hg ×2 at 0.5000 0.3832 0.9755; neighbours 5 Hg at 2.81–2.89 Å, 5 Ba at 3.56–3.88 Å
Volume 370.7 Å³ per formula unit, formation energy -154 kcal/mol
-- end --

Kneeboarding offers anther fantastic way to enjoy the water. One of the key advantages to this discipline is its accessibility - kneeboarders enjoy a much lower centre of gravity, making balancing much easier. In competition, riders compete in slalom, trick and expression session events.

Wakesurfing is an exciting water sport where the rider surfs the wake created by a boat without being directly pulled by it.
Wakesurfing offers a unique blend of surfing and wakeboarding, making it a popular choice for water sports enthusiasts. If you're interested in trying it out, look for local clubs or facilities that offer wakesurfing sessions. It's a fantastic way to enjoy the water and challenge yourself!

Next comes calculated results. The page continues afterwards.
+++
Crystal structures (calculated, ±0.05 eV per atom)

CeNiGa3
Space group I-4m2 (No. 119), 10 atoms in the conventional cell
Cell: a = 4.120 Å, c = 10.420 Å
Ce ×2 at 0.0000 0.5000 0.7500; neighbours 14 Ga at 3.17–3.97 Å, 4 Ni at 3.32 Å, 4 Ce at 4.12 Å
Ga ×4 at 0.0000 0.5000 0.3689; neighbours 3 Ga at 2.47 Å, 2 Ni at 2.47 Å, 5 Ce at 3.17–3.97 Å
Ga ×2 at 0.5000 0.5000 0.5000; neighbours 4 Ga at 2.47 Å, 4 Ni at 2.91 Å, 4 Ce at 3.32 Å
Ni ×2 at 0.0000 0.0000 0.5000; neighbours 8 Ga at 2.47–2.91 Å, 4 Ce at 3.32 Å
Volume 88.4 Å³ per formula unit, formation energy −3.23 eV per formula unit
Same arrangement of atoms: CeCuGa3, LaPdGa3

Ba2YbRuO6
Space group Fm-3m (No. 225), 40 atoms in the conventional cell
Cell: a = 8.252 Å
Ba ×8 at 0.2500 0.7500 0.7500; neighbours 12 O at 2.92 Å
Yb ×4 at 0.0000 0.0000 0.5000; neighbours 6 O at 2.18 Å
Ru ×4 at 0.5000 0.0000 0.5000; neighbours 6 O at 1.95 Å
O ×24 at 0.5000 0.0000 0.2637; neighbours 1 Ru at 1.95 Å, 1 Yb at 2.18 Å, 4 Ba at 2.92 Å
Volume 140.5 Å³ per formula unit, formation energy −26.88 eV per formula unit
Same arrangement of atoms: Rb2NaCrCl6, Rb2NaTbCl6, Ba2EuReO6, K2HgInI6


# Relaxed crystal structures (calculated, ±0.05 eV per atom)

Na2NiCPO7
Space group P1 (No. 1), 48 atoms in the conventional cell
Cell: a = 6.590 Å, b = 9.860 Å, c = 9.999 Å, α = 61.40 °, β = 89.75 °, γ = 89.55 °
Na ×1 at 0.5467 0.7245 0.2612; neighbours 7 O at 2.18–2.75 Å
Na ×1 at 0.0127 0.2582 0.2465; neighbours 7 O at 2.32–2.72 Å
Na ×1 at 0.4827 0.2538 0.2667; neighbours 7 O at 2.31–3.05 Å
Na ×1 at 0.2612 0.0716 0.0734; neighbours 7 O at 2.31–2.74 Å
Na ×1 at 0.9845 0.7468 0.7582; neighbours 7 O at 2.28–2.55 Å
Na ×1 at 0.5187 0.7492 0.7429; neighbours 7 O at 2.29–2.84 Å
Na ×1 at 0.0202 0.2597 0.7424; neighbours 7 O at 2.26–2.84 Å
Na ×1 at 0.4913 0.2620 0.7300; neighbours 7 O at 2.29–2.61 Å
Ni ×1 at 0.2536 0.6518 0.0673; neighbours 6 O at 1.86–2.09 Å
Ni ×1 at 0.7617 0.3502 0.4328; neighbours 6 O at 1.89–2.10 Å
Ni ×1 at 0.2425 0.6526 0.5645; neighbours 6 O at 1.89–2.09 Å
Ni ×1 at 0.7513 0.3482 0.9317; neighbours 6 O at 1.89–2.11 Å
P ×1 at 0.7527 0.5826 0.0626; neighbours 4 O at 1.51–1.58 Å
P ×1 at 0.2547 0.4220 0.4299; neighbours 4 O at 1.52–1.57 Å
P ×1 at 0.7538 0.5790 0.5717; neighbours 4 O at 1.52–1.55 Å
P ×1 at 0.2530 0.4202 0.9321; neighbours 4 O at 1.53–1.56 Å
C ×1 at 0.7069 0.0901 0.1005; neighbours 3 O at 1.21–1.31 Å
C ×1 at 0.7586 0.0822 0.5954; neighbours 3 O at 1.22–1.31 Å
C ×1 at 0.2454 0.9167 0.3972; neighbours 3 O at 1.24–1.30 Å
C ×1 at 0.2558 0.9193 0.9034; neighbours 3 O at 1.24–1.30 Å
O ×1 at 0.2494 0.8470 0.0518; neighbours 1 C at 1.30 Å, 1 Ni at 1.86 Å, 2 Na at 2.33–2.69 Å
O ×1 at 0.9475 0.6724 0.0369; neighbours 1 P at 1.51 Å, 1 Ni at 2.03 Å, 1 Na at 2.53 Å
O ×1 at 0.5682 0.6816 0.0511; neighbours 1 P at 1.52 Å, 1 Ni at 2.09 Å, 2 Na at 2.34–2.84 Å
O ×1 at 0.2690 0.5735 0.2816; neighbours 1 P at 1.52 Å, 1 Ni at 1.90 Å, 1 Na at 2.31 Å
O ×1 at 0.7627 0.5380 0.4397; neighbours 1 P at 1.55 Å, 1 Ni at 1.89 Å, 1 Na at 2.33 Å
O ×1 at 0.2645 0.4554 0.0685; neighbours 1 P at 1.56 Å, 1 Ni at 1.93 Å, 2 Na at 2.48–2.53 Å
O ×1 at 0.7519 0.4304 0.2145; neighbours 1 P at 1.54 Å, 1 Ni at 1.93 Å, 2 Na at 2.32–2.37 Å
O ×1 at 0.0717 0.3258 0.4355; neighbours 1 P at 1.52 Å, 1 Ni at 2.05 Å, 2 Na at 2.32–2.84 Å
O ×1 at 0.4461 0.3230 0.4565; neighbours 1 P at 1.53 Å, 1 Ni at 2.10 Å, 2 Na at 2.32–2.52 Å
O ×1 at 0.7360 0.1975 0.1405; neighbours 1 C at 1.31 Å, 1 Ni at 1.90 Å, 2 Na at 2.31–2.33 Å
+++
Back to the page.

No Skis? No Problem!
Barefooting really is exactly what it says on the tin. Starting out on the boom, skiers will start with a pair of "ski shoes before progressing to the point where they are no longer needed and the skier can barefioot behind the boat! A thrilling, high-octane discipline, barefooting is a discipline truly like no other. As with regular waterskiing, barefooting has three competitive events:
For barefoot slalom, the skier crosses the wake of the boat as many times as possible within two 15-second passes. This may be completed both forwards and backwards and on one or two feet.
When "tricking" barefoot, the skier performs as many tricks as possible within two 15-second passes.
Unlike conventional skiing, Barefooters use a small, 18" ramp. This is a highly skilled, expert-only discipline. Competitors must gain a certificate of competence before they are able to enter a barefoot jump competition and should only attempt to jump under the supervision of an expert coach.